Copy the lines further down from the one with "2.36–3.13" on.

/*
## Relaxed crystal structures (computed, machine-learned potential, ±0.07 eV per atom)

### HgBiO3
Space group R-3 (No. 148), 30 atoms in the conventional cell
Cell: a = 5.826 Å, c = 14.752 Å
Hg ×6 at 0.3333 0.6667 0.9162; neighbours 3 O at 2.18 Å
Bi ×3 at 0.6667 0.3333 0.8333; neighbours 6 O at 2.31 Å
Bi ×3 at 0.3333 0.6667 0.6667; neighbours 6 O at 2.10 Å
O ×18 at 0.0237 0.3862 0.7482; neighbours 2 Bi at 2.10–2.31 Å, 1 Hg at 2.18 Å
Volume 72.3 Å³ per formula unit, formation energy -3.82 eV per formula unit

### Pu2HgBi
Space group Fm-3m (No. 225), 16 atoms in the conventional cell
Cell: a = 7.573 Å
Pu ×8 at 0.7500 0.7500 0.2500; neighbours 4 Bi at 3.28 Å, 4 Hg at 3.28 Å, 6 Pu at 3.79 Å
Hg ×4 at 0.5000 0.0000 0.5000; neighbours 8 Pu at 3.28 Å
Bi ×4 at 0.5000 0.0000 0.0000; neighbours 8 Pu at 3.28 Å
Volume 108.6 Å³ per formula unit, formation energy -2.09 eV per formula unit
Same arrangement of atoms: LiSr2Cd, BeCo2Si, LiEr2Ir, MgY2Tl

### HgBi2S4
Space group C2/m (No. 12), 28 atoms in the conventional cell
Cell: a = 14.177 Å, b = 4.032 Å, c = 13.898 Å, β = 118.06 °
Hg ×2 at 0.5000 0.5000 0.5000; neighbours 6 S at 2.36–3.13 Å
Hg ×2 at 0.5000 0.5000 0.0000; neighbours 6 S at 2.35–3.16 Å
Bi ×4 at 0.3496 0.0000 0.6373; neighbours 7 S at 2.58–3.35 Å
Bi ×4 at 0.7744 0.0000 0.1323; neighbours 6 S at 2.62–3.08 Å
S ×4 at 0.4998 0.5000 0.3299; neighbours 1 Hg at 2.36 Å, 3 Bi at 2.81–3.08 Å
S ×4 at 0.1892 0.5000 0.5639; neighbours 3 Bi at 2.58–2.84 Å, 2 Hg at 3.13 Å
S ×4 at 0.6535 0.5000 0.1715; neighbours 1 Hg at 2.35 Å, 4 Bi at 2.86–3.35 Å
S ×4 at 0.3736 0.0000 0.0721; neighbours 3 Bi at 2.62–2.80 Å, 2 Hg at 3.16 Å
Volume 175.3 Å³ per formula unit, formation energy -2.00 eV per formula unit

### SrHg2Bi
Space group I-4m2 (No. 119), 8 atoms in the conventional cell
Cell: a = 4.788 Å, c = 9.894 Å
Sr ×2 at 0.0000 0.5000 0.2500; neighbours 8 Hg at 3.39–3.44 Å, 4 Bi at 3.44 Å, 4 Sr at 4.79 Å
Hg ×2 at 0.5000 0.5000 0.0000; neighbours 4 Bi at 3.39 Å, 4 Sr at 3.44 Å
Hg ×2 at 0.5000 0.0000 0.2500; neighbours 4 Sr at 3.39 Å, 4 Bi at 3.44 Å
Bi ×2 at 0.0000 0.0000 0.0000; neighbours 8 Hg at 3.39–3.44 Å, 4 Sr at 3.44 Å
Volume 113.4 Å³ per formula unit, formation energy -1.79 eV per formula unit
*/

Hg ×2 at 0.5000 0.5000 0.5000; neighbours 6 S at 2.36–3.13 Å
Hg ×2 at 0.5000 0.5000 0.0000; neighbours 6 S at 2.35–3.16 Å
Bi ×4 at 0.3496 0.0000 0.6373; neighbours 7 S at 2.58–3.35 Å
Bi ×4 at 0.7744 0.0000 0.1323; neighbours 6 S at 2.62–3.08 Å
S ×4 at 0.4998 0.5000 0.3299; neighbours 1 Hg at 2.36 Å, 3 Bi at 2.81–3.08 Å
S ×4 at 0.1892 0.5000 0.5639; neighbours 3 Bi at 2.58–2.84 Å, 2 Hg at 3.13 Å
S ×4 at 0.6535 0.5000 0.1715; neighbours 1 Hg at 2.35 Å, 4 Bi at 2.86–3.35 Å
S ×4 at 0.3736 0.0000 0.0721; neighbours 3 Bi at 2.62–2.80 Å, 2 Hg at 3.16 Å
Volume 175.3 Å³ per formula unit, formation energy -2.00 eV per formula unit

### SrHg2Bi
Space group I-4m2 (No. 119), 8 atoms in the conventional cell
Cell: a = 4.788 Å, c = 9.894 Å
Sr ×2 at 0.0000 0.5000 0.2500; neighbours 8 Hg at 3.39–3.44 Å, 4 Bi at 3.44 Å, 4 Sr at 4.79 Å
Hg ×2 at 0.5000 0.5000 0.0000; neighbours 4 Bi at 3.39 Å, 4 Sr at 3.44 Å
Hg ×2 at 0.5000 0.0000 0.2500; neighbours 4 Sr at 3.39 Å, 4 Bi at 3.44 Å
Bi ×2 at 0.0000 0.0000 0.0000; neighbours 8 Hg at 3.39–3.44 Å, 4 Sr at 3.44 Å
Volume 113.4 Å³ per formula unit, formation energy -1.79 eV per formula unit